Relaxed crystal structure (calculated, from a machine-learned potential, ±0.05 eV per atom)

Eu3Cr
Space group P6_3/mmc (No. 194), 8 atoms in the conventional cell
Cell: a = 7.483 Å, c = 5.924 Å
Eu ×6 at 0.3477 0.1738 0.7500; neighbours 8 Eu at 3.58–3.90 Å, 4 Cr at 3.61–3.74 Å
Cr ×2 at 0.6667 0.3333 0.2500; neighbours 12 Eu at 3.61–3.74 Å
Volume 143.6 Å³ per formula unit, formation energy 1.46 eV per formula unit
Same arrangement of atoms: Zr3Sn, YbNd3, Rb3K, Sm3Lu

* * *

Relaxed crystal structures (±0.03 eV/atom)

### SrEuCrHfO6
Space group F-43m (No. 216), 40 atoms in the conventional cell
Cell: a = 7.899 Å
Sr ×4 at 0.7500 0.2500 0.7500
Eu ×4 at 0.7500 0.2500 0.2500
Hf ×4 at 0.0000 0.0000 0.5000
Cr ×4 at 0.5000 0.0000 0.5000
O ×24 at 0.7433 0.0000 0.5000
Volume 123.2 Å³ per formula unit, formation energy -3.191 eV/atom
Same arrangement of atoms: KInHfNbO6, NaBaCeNbO6, SrSmEuVO6, KZrSnSbO6

### Eu2CrInO6
Space group Fm-3m (No. 225), 40 atoms in the conventional cell
Cell: a = 7.857 Å
Eu ×8 at 0.2500 0.7500 0.2500
Cr ×4 at 0.0000 0.0000 0.5000
In ×4 at 0.0000 0.5000 0.5000
O ×24 at 0.7392 0.0000 0.0000
Volume 121.3 Å³ per formula unit, formation energy -2.510 eV/atom
Same arrangement of atoms: Rb2NaRhF6, Ba2ErReO6, K2CuScCl6, K2HgAsI6

### SrEuCrInO6
Space group F-43m (No. 216), 40 atoms in the conventional cell
Cell: a = 7.867 Å
Sr ×4 at 0.7500 0.7500 0.7500
Eu ×4 at 0.2500 0.7500 0.7500
Cr ×4 at 0.5000 0.0000 0.5000
In ×4 at 0.5000 0.0000 0.0000
O ×24 at 0.7623 0.5000 0.5000
Volume 121.7 Å³ per formula unit, formation energy -2.473 eV/atom
Same arrangement of atoms: SrCaNiTbO6, BaCaBiSbO6, BaCaEuWO6, NaSrBiTiO6

### LiEu2Cr2O8
Space group C2 (No. 5), 26 atoms in the conventional cell
Cell: a = 6.342 Å, b = 10.348 Å, c = 6.008 Å, β = 121.50 °
Li ×2 at 0.0000 0.5943 0.5000
Eu ×2 at 0.5000 0.3797 0.5000
Eu ×2 at 0.5000 0.6162 0.0000
Cr ×2 at 0.0000 0.6184 0.0000
Cr ×2 at 0.0000 0.3536 0.5000
O ×4 at 0.0974 0.2717 0.3183
O ×4 at 0.2656 0.5330 0.1796
O ×4 at 0.0659 0.7012 0.7955
O ×4 at 0.2533 0.4646 0.6661
Volume 168.1 Å³ per formula unit, formation energy -2.568 eV/atom

Count the lines above that hold "BaCaBiSbO6"?

1